Which lines further on have "from" in them? List them unchanged.

+++
# Crystal structure (calculated, from a machine-learned potential, ±0.7 kcal/mol per atom)

### PbV6O11
Space group Cc (No. 9), 72 atoms in the conventional cell
Cell: a = 5.782 Å, b = 10.040 Å, c = 13.163 Å, β = 90.10 °
V ×4 at 0.9998 0.6652 0.7448
V ×4 at 0.0011 0.9983 0.6482
V ×4 at 0.4989 0.5019 0.3517
V ×4 at 0.7425 0.7515 0.5018
V ×4 at 0.9992 0.5036 0.0015
V ×4 at 0.2542 0.7515 0.5004
Pb ×4 at 0.9969 0.6707 0.2754
O ×4 at 0.4956 0.8348 0.0852
O ×4 at 0.0046 0.6650 0.9124
O ×4 at 0.2795 0.5750 0.7487
O ×4 at 0.5010 0.6514 0.2493
O ×4 at 0.7208 0.5747 0.7505
O ×4 at 0.5066 0.6696 0.5755
O ×4 at 0.2571 0.9171 0.5763
O ×4 at 0.7474 0.9159 0.5753
O ×4 at 0.2649 0.9120 0.9172
O ×4 at 0.9960 0.8219 0.4183
O ×4 at 0.7335 0.9130 0.9174
Volume 191.0 Å³ per formula unit, formation energy −996 kcal/mol


# Crystal structures (±3 kJ/mol per atom)

Pb3V2O8
Space group R-3m (No. 166), 39 atoms in the conventional cell
Cell: a = 5.650 Å, c = 20.048 Å
V ×6 at 0.6667 0.3333 0.7383; neighbours 4 O at 1.69–1.72 Å
Pb ×6 at 0.3333 0.6667 0.8676; neighbours 10 O at 2.40–2.90 Å
Pb ×3 at 0.3333 0.6667 0.6667; neighbours 6 O at 2.59 Å
O ×6 at 0.3333 0.6667 0.9874; neighbours 1 V at 1.69 Å, 1 Pb at 2.40 Å
O ×18 at 0.5007 0.4993 0.7670; neighbours 1 V at 1.72 Å, 4 Pb at 2.59–2.90 Å
Volume 184.8 Å³ per formula unit, formation energy -2367 kJ/mol
Same arrangement of atoms: Pb3P2O8

---

PbV2O6
Space group Pnma (No. 62), 36 atoms in the conventional cell
Cell: a = 9.701 Å, b = 3.651 Å, c = 12.656 Å
V ×4 at 0.7402 0.7500 0.4085; neighbours 6 O at 1.61–2.55 Å
V ×4 at 0.5056 0.7500 0.6252; neighbours 6 O at 1.64–2.72 Å
Pb ×4 at 0.3699 0.2500 0.8864; neighbours 9 O at 2.53–2.86 Å
O ×4 at 0.5198 0.2500 0.2465; neighbours 1 V at 1.64 Å, 2 Pb at 2.70 Å
O ×4 at 0.6933 0.2500 0.4322; neighbours 3 V at 1.91–2.06 Å, 1 Pb at 2.86 Å
O ×4 at 0.1042 0.2500 0.5251; neighbours 1 V at 1.73 Å, 3 Pb at 2.53 Å
O ×4 at 0.9678 0.2500 0.9113; neighbours 4 V at 1.92–2.72 Å
O ×4 at 0.3237 0.2500 0.3959; neighbours 2 V at 1.68–2.55 Å, 2 Pb at 2.62 Å
O ×4 at 0.2204 0.2500 0.7147; neighbours 1 V at 1.61 Å, 1 Pb at 2.61 Å
Volume 112.1 Å³ per formula unit, formation energy -1866 kJ/mol

---

Pb4V3O12
Space group I-43d (No. 220), 76 atoms in the conventional cell
Cell: a = 10.699 Å
V ×12 at 0.6250 0.5000 0.2500; neighbours 4 O at 1.72 Å
Pb ×16 at 0.4213 0.0787 0.9213; neighbours 6 O at 2.30–2.66 Å
O ×48 at 0.9429 0.6291 0.2137; neighbours 1 V at 1.72 Å, 2 Pb at 2.30–2.66 Å
Volume 306.1 Å³ per formula unit, formation energy -3370 kJ/mol
Same arrangement of atoms: Bi4Ge3O12, Bi4Si3O12


## Crystal structures (computed, machine-learned potential, ±3 kJ/mol per atom)

### Li8Mn7FeP12O48
Space group P1 (No. 1), 76 atoms in the conventional cell
Cell: a = 8.268 Å, b = 8.625 Å, c = 11.562 Å, α = 89.75 °, β = 89.62 °, γ = 89.07 °
Li: neighbours 4 O at 1.87–2.10 Å
Mn: neighbours 6 O at 1.81–2.13 Å
Fe: neighbours 6 O at 1.89–2.06 Å
P: neighbours 4 O at 1.50–1.56 Å
O: neighbours 1 P at 1.50–1.56 Å, 0 to 1 Mn at 1.81–2.13 Å, 0 to 1 Li at 1.87–2.10 Å, 0 to 1 Fe at 1.89–2.06 Å
Volume 824.3 Å³ per formula unit, formation energy −17337 kJ/mol

---

### LiMn2Fe2P4O16
Space group P1 (No. 1), 25 atoms in the conventional cell
Cell: a = 4.760 Å, b = 5.881 Å, c = 9.868 Å, α = 90.00 °, β = 92.03 °, γ = 90.21 °
Li ×1 at 0.0111 0.0264 0.0001; neighbours 6 O at 2.00–2.28 Å
Mn ×1 at 0.5574 0.7556 0.2199; neighbours 6 O at 1.84–2.22 Å
Mn ×1 at 0.0572 0.2576 0.2819; neighbours 6 O at 2.04–2.32 Å
+++

# Crystal structure (calculated, from a machine-learned potential, ±0.7 kcal/mol per atom)